OT: Article about niche sports retracted by The Atlantic due to false reporting

Submitted by Wendyk5 on November 1st, 2020 at 10:26 PM

A few weeks ago, someone posted a link to the article about niche sports in The Atlantic, and many of us commented on it. Over the past few days, it's been revealed that the writer of the article, Ruth Galit Barrett, fabricated some of her facts, going so far as to fabricate one of the kids in the article. She apparently has a history of plagiarism. I picked up on this a few days ago, as The Atlantic began footnoting the article with its findings. I guess they finally just pulled the whole thing. Here's the NYT article: 




Note: I figured this was ok for OT since the article was discussed at length in a previous thread and it is about college sports. 


November 1st, 2020 at 10:34 PM ^

Ruth Shalit Barrett.

The biggest thing that got her in trouble wasn't some of the dramatic touches she put on things like fencing injuries (scratches and bruises that became "massacres" and "gashes"), it was the fact she lied to the editors when they were doing follow-up on the questions the Washington Post first raised. If she hadn't done that, the article might have survived with just an editor's note.

It's too bad because the general phenomenon/culture she's describing does exist, she just couldn't resist making it even more movie-of-the-week dramatic.


November 1st, 2020 at 10:41 PM ^

I'm not even surprised with them anymore. This is the 3rd or 4th major story they've had to 'clarify' major portions of in the last couple years?

As someone who used to read them despite being on the opposite side of the political spectrum from most of their writers, it's quite sad what a shadow of themselves they've become.

I guess editors matter.


November 1st, 2020 at 11:02 PM ^

I don't recall this magazine retracting 3 or 4 major stories recently, though I do maybe recall one other correction. I think you're conflating publications. And any publication can get fooled. Some, including this one, are just more willing to account for their mistakes.  Unlike, say, Fox News.


November 2nd, 2020 at 9:32 AM ^

One other I can think of off the top of my head is the lady who recounted a story from her childhood in St. Louis where a police officer had shot and killed a cousin(?) and was the basis of her belief in an inherently racist country. Turns out the story is almost entirely false. Making the entire premise of the article... well, sort of hard to justify.

And considering I don't really pay that much attention to the magazine/website anymore, I'm sure there are many more instances just like this.

I like to read good long form journalism from the left, to balance what I read from the right. There are plenty of places to get that. The Atlantic hasn't been one of those places for some time.


November 2nd, 2020 at 1:21 PM ^

If I recall no one will actually say they heard it said, only that they heard someone say it was said. Iirc, Trump has a history of thinking he is pretty smart for getting out of doing his military time, like a lot of rich folk did back then. I might not have those facts spot on, I really don't care enough to remember the details of bathroom gossip.

I'd say it's circumstantially probable he said it. Circumstantially probable gets reported in TMZ, not what was a serious journalistic outlet like The Atlantic.


November 2nd, 2020 at 7:18 AM ^

I read this when it came out.  It was a good read.  She's obviously talented and the cheating probably wasn't necessary.  It's unfortunate on some level but she brought it on herself.


November 2nd, 2020 at 1:30 PM ^

I can't go that far. Someone needs to keep an eye on our government. That's a bunch of thieves and liars that can't be trusted with the silver if ever there was one.

We need the 4th estate. But we need the 4th estate to earn their 1st Amendment stripes back. Everyone in Washington deserves the scrutiny they've given Trump. 

I'm hopeful the media realizes the only way they can keep their ratings up post-Trump is to keep finding shit wrong in Washington no matter the party, as long as it's scandalous. Keep 'em on their toes.


November 2nd, 2020 at 2:15 PM ^

I think it's unfortunate that the word 'media' is used in such a broad stroke way. There is a difference between journalism with integrity and the broader media. There are sources that still maintain credibility and integrity. That doesn't mean they never get it wrong; it just means that the foundation of their reporting is based on principles of fact-finding and truth-telling. Journalists are not the enemy, but the media at large who have an agenda may well be, whether they're on the right or left. 

L'Carpetron Do…

November 2nd, 2020 at 11:31 AM ^

Thanks Wendy - good catch! I posted the original but didn't see this. I'm extremely bummed and annoyed- I loved that article. I found it fascinating - there was no need to dress it up. Stupid and pointless.

Copy the lines below from the one with "60): 482.8" on.

'''
Calculated enthalpies of isomers (isolated molecules, 298.15 K):

C12H18 (±0.01 eV):

isomer,enthalpy above the lowest of these (eV)
C=CC/C=C/C=C\C=C/C(C)C,0.116
C=CC/C=C/C=C/C=C/C(C)C,0.000
C=CC/C=C/C=C\C=C\C(C)C,0.060
C=CC/C=C/C=C/C=C\C(C)C,0.047

C5H5FN2 (±0.016 eV):

isomer,enthalpy above the lowest of these (eV)
Cc1ccc(F)nn1,1.132
Cc1nccc(F)n1,0.000
C#C[C@@](N)(C#N)CF,2.626

C7H7NO2 (±0.02 eV):

isomer,enthalpy above the lowest of these (eV)
OCC#Cc1[nH]ccc1O,1.336
C=Cc1ccc(NC=O)o1,0.000

* * *

# Conformers, calculated (isolated molecules, atoms numbered as in the SMILES, hydrogens last, ±0.1 kcal/mol)

## CP(C)/C=N/CC1CCC1

conformer	shape	relative energy (kcal/mol)
1	C1-P2-C4-N5 -22°; C4-N5-C6-C7 -120°; N5-C6-C7-C8 -170°	0.00
2	C1-P2-C4-N5 -125°; C4-N5-C6-C7 116°; N5-C6-C7-C8 66°	0.03
3	C1-P2-C4-N5 -125°; C4-N5-C6-C7 113°; N5-C6-C7-C8 -173°	0.18
4	C1-P2-C4-N5 25°; C4-N5-C6-C7 -114°; N5-C6-C7-C8 -48°	0.37
5	C1-P2-C4-N5 -125°; C4-N5-C6-C7 118°; N5-C6-C7-C8 70°	0.46

## CP(C)/C=N\CC1CCC1

conformer	shape	relative energy (kcal/mol)
1	C1-P2-C4-N5 -179°; C4-N5-C6-C7 -122°; N5-C6-C7-C8 70°	0.00
2	C1-P2-C4-N5 -73°; C4-N5-C6-C7 -143°; N5-C6-C7-C8 -54°	0.12
3	C1-P2-C4-N5 76°; C4-N5-C6-C7 -122°; N5-C6-C7-C8 52°	0.26
4	C1-P2-C4-N5 -74°; C4-N5-C6-C7 113°; N5-C6-C7-C8 172°	0.33
5	C1-P2-C4-N5 175°; C4-N5-C6-C7 -114°; N5-C6-C7-C8 -70°	0.80

* * *

Vibrations (calculated, isolated molecules, harmonic):

**Nc1ccc([C@H](S)c2ccccc2)cc1, C13H13NS**

Vibrational wavenumbers, cm⁻¹: 16, 34, 56, 104, 154, 175, 236, 259, 268, 279, 314, 362, 402, 409, 417, 494, 521, 540, 605, 626, 637, 646, 708, 726, 740, 775, 805, 827, 833, 847, 859, 872, 928, 956, 967, 980, 990, 1006, 1018, 1033, 1051, 1092, 1103, 1145, 1172, 1194, 1201, 1202, 1218, 1231, 1293, 1306, 1326, 1350, 1357, 1373, 1469, 1485, 1530, 1557, 1631, 1633, 1650, 1657, 1674, 2687, 3060, 3164, 3170, 3173, 3182, 3182, 3192, 3195, 3201, 3208, 3566, 3668
Zero-point energy: 592 kJ/mol
Entropy at 298.15 K (vibrations below 60 cm^-1 counted as 60): 482.8 J/(mol K)
Rotational constants (GHz): 0.973, 0.320, 0.274

**O=C(O)C[C@H](Br)c1ccccc1, C9H9BrO2**

Vibrational wavenumbers, cm⁻¹: 29, 35, 56, 103, 133, 189, 219, 258, 329, 408, 463, 523, 546, 572, 609, 629, 671, 706, 725, 790, 794, 855, 901, 932, 981, 988, 1007, 1019, 1049, 1080, 1105, 1154, 1174, 1200, 1201, 1214, 1238, 1308, 1323, 1352, 1386, 1422, 1468, 1491, 1534, 1635, 1653, 1814, 3068, 3126, 3144, 3176, 3183, 3191, 3201, 3210, 3765
Zero-point energy: 427 kJ/mol
Entropy at 298.15 K (vibrations below 60 cm^-1 counted as 60): 452.0 J/(mol K)
Rotational constants (GHz): 0.686, 0.578, 0.373
'''

Entropy at 298.15 K (vibrations below 60 cm^-1 counted as 60): 482.8 J/(mol K)
Rotational constants (GHz): 0.973, 0.320, 0.274

**O=C(O)C[C@H](Br)c1ccccc1, C9H9BrO2**

Vibrational wavenumbers, cm⁻¹: 29, 35, 56, 103, 133, 189, 219, 258, 329, 408, 463, 523, 546, 572, 609, 629, 671, 706, 725, 790, 794, 855, 901, 932, 981, 988, 1007, 1019, 1049, 1080, 1105, 1154, 1174, 1200, 1201, 1214, 1238, 1308, 1323, 1352, 1386, 1422, 1468, 1491, 1534, 1635, 1653, 1814, 3068, 3126, 3144, 3176, 3183, 3191, 3201, 3210, 3765
Zero-point energy: 427 kJ/mol
Entropy at 298.15 K (vibrations below 60 cm^-1 counted as 60): 452.0 J/(mol K)
Rotational constants (GHz): 0.686, 0.578, 0.373